Illyria (Angel)
Illyria is a fictional deity portrayed by Amy Acker in the fifth and final season of the US television series Angel, written by Joss Whedon. "God-King of the Primordium", Illyria is one of the Old Ones, demonic entities that ruled the Earth millenia ago.
Illyria, released from a sarcophagus that turned up in the Wolfram and Hart (W&H) labs out of the blue, took over the body of Fred, killing her mortal body and supposedly consuming her soul in the process. Illyria soon revealed that in this process, she had absorbed the memories of Fred, likening them to sparks.
Although Illyria first tried to destroy the world by raising her ancient army, it soon becomes clear that her ancient army and power had been destroyed long ago. As this realization sinks in, Illyria agrees to learn from Wesley how she can walk in the mortal world.
Unrelated to the text above, calculated results:
<<<
Enthalpies of isomers (calculated, isolated molecules, 298.15 K, machine-learned potential, ±0.015 eV):

**C9H9N3**

{"isomer": "N#Cc1ccc([C@@H]2N[C@@H]2N)cc1", "delta_h_relative_to_the_lowest_isomer_listed_ev": 0.008}
{"isomer": "N#Cc1ccc([C@@H]2N[C@H]2N)cc1", "delta_h_relative_to_the_lowest_isomer_listed_ev": 0.000}

**C8H10O**

{"isomer": "C1=C([C@@H]2CO2)[C@H]1C1CC1", "delta_h_relative_to_the_lowest_isomer_listed_ev": 2.972}
{"isomer": "C#C[C@@H](C=C)OCC=C", "delta_h_relative_to_the_lowest_isomer_listed_ev": 2.026}
{"isomer": "C#CC[C@@H](C=C)OC=C", "delta_h_relative_to_the_lowest_isomer_listed_ev": 1.692}
{"isomer": "CC#CCC(=O)C1CC1", "delta_h_relative_to_the_lowest_isomer_listed_ev": 0.772}
{"isomer": "C=C/C=C/[C@@H]1C[C@H]1C=O", "delta_h_relative_to_the_lowest_isomer_listed_ev": 0.421}
{"isomer": "C#CC[C@@H]1CCCC1=O", "delta_h_relative_to_the_lowest_isomer_listed_ev": 0.000}

**C6H10O3**

{"isomer": "COC[C@@H](O)/C=C/C=O", "delta_h_relative_to_the_lowest_isomer_listed_ev": 0.042}
{"isomer": "O=C(CCO)C[C@@H]1CO1", "delta_h_relative_to_the_lowest_isomer_listed_ev": 0.000}

**C15H26N2**

{"isomer": "CC[C@@]12CCCCCC[C@@H]1[C@@H](C#N)[C@H](CN)C2", "delta_h_relative_to_the_lowest_isomer_listed_ev": 0.020}
{"isomer": "CC[C@@]12CCCCCC[C@@H]1[C@@H](C#N)[C@@H](CN)C2", "delta_h_relative_to_the_lowest_isomer_listed_ev": 0.018}
{"isomer": "CC[C@@]12CCCCCC[C@@H]1[C@H](C#N)[C@@H](CN)C2", "delta_h_relative_to_the_lowest_isomer_listed_ev": 0.010}
{"isomer": "CC[C@@]12CCCCCC[C@H]1[C@@H](C#N)[C@@H](CN)C2", "delta_h_relative_to_the_lowest_isomer_listed_ev": 0.000}
>>>
-- end --
Despite his grief and having been Fred's love interest at the time, Wesley became obsessed with Illyria and helped her adjust to the world because she had the same face as the woman he loved. Night after night he would get drunk, and the two would berate one another.
Gunn also took Fred's strange death hard, especially when he realized he and Angel were partly to blame. Gunn himself had, by approving the delivery of the vessel, effectively signed Fred's death warrant.
Illyria spent her nights with the oft-drunk Wesley and her days wandering about W&H's corridors. During those times her pass-times were talking to plants and training with Spike) (or more accurately, beating him up). Illyria began to learn the ways of people on Earth.
Illyria started losing her mind, and her sense of linear time, when her powers became too hard to control and began threatening to tear apart time and space. Angel had to take steps to curtail her, which Wesley did through using a device to extract a lot of her power. This curbed her madness but also weakened her. She lost her ability to alter time, her ability to talk to plants, and her strength was reduced. She began to feel bitter and was often sulky and withdrawn.
Although in the beginning, Illyria seemed nearly unstoppable, once her powers were weakened by Wesley, she seemed quite vulnerable. In fact, the conduit to the Senior Partners, Hamilton, actually was much stronger than Illyria in this form and bested her in combat in order to take Drogyn as a sacrifice for the Circle of the Black Thorn.
In the very last episode, Not Fade Away, when Wesley was dying, Illyria comforted him with Fred's form. It is easily seen that she, even as Illyria, loved him, because she started to cry when he died, and then proceeded to dispatch his murderer with excessive force and gore.